What to Expect When Selling Your Home Using Our Concierge Services

Blue Clover Investments Is Here to Help You Sell Your House Fast for Cash

Picture this: you’re in a new city for a business meeting, and it seems like everything is going wrong. The airline lost your luggage along with your hardcopy presentations, and the restaurant you booked for a client dinner bumped your reservation for a “private event.”

As you enter your hotel, you’re less focused on the opulent setting and more concerned with how you’re going to tackle all these unexpected problems in the narrow timeframe that you have. You need:

  • A replacement for your meeting attire.
  • Eight full-color and bound presentations.
  • A reservation for four at an upscale restaurant.

Each task will take some amount of time and effort that you don’t have the bandwidth to spare. Then, out of nowhere, you catch a glint of a golden placard that reads: “Concierge.”

Desperate, you approach them, unloading all your problems onto this perfect stranger. They nod, they listen, and then they say those six magic words. “I can handle that for you.”

The concierge takes down your sizes and says you can expect new meeting and dinner attire at your door within the next two hours.

The concierge accepts a flash drive of your presentation and sends one of the hotel staff off to the local printers.

The concierge uses their connections to book an even better restaurant than the place you originally picked. Plus, it’s more conveniently located to your hotel.

The concierge even offers to have your luggage routed to the hotel if it turns up. “I have a few contacts at the airport who can look into it,” they say, giving a confident wink.

As you board the elevator to your room, you realize you’re far less tense than you were a few minutes ago. The simple act of moving these problems off your plate has given you peace of mind you didn’t think was possible. A tremendous weight has been lifted off your shoulders.

That’s what concierge service feels like.

Concierge-Level Service and Kansas City Residential Real Estate

So, why the big story about how the concierge saved the day? Because that’s the level of service that Blue Clover Investments provides to clients. We take care of everything so you don’t have to.

If you’ve had to sell your home in the past, then you already know the process is full of pain points, curveballs, and snags that require quick thinking and impromptu problem solving. The Kansas City residential real estate market can be especially taxing if you want to sell your house fast. Most real estate agents are more concerned about their commission and not so much the seller’s timeline or their goals.

So, what’s the Blue Clover difference?

First, we’re not a real estate agency. We’re an investment group that specializes in finding cash offers for proactive sellers. Rather than waiting the standard 30 to 45 days to close, you can sell your house faster through Blue Clover, potentially in as little as a couple weeks.

Second, we’re big believers in delivering concierge-level service. You’re likely not an expert in Kansas City residential real estate. You also probably have too much going on with work, family, and other personal obligations to learn on the fly. When you work with Blue Clover Investments, we take over the responsibility of selling your home. You have the choice to be involved as much or as little as you want to be.

Finally, Blue Clover Investments is big on providing options to sellers. If you’re wondering how to sell your house, our company provides a few choices most traditional agents don’t offer, including a quick cash close option. This means you’ll have immediate access to your funds as soon as the deal goes through.

Who Should Partner with Blue Clover?

Unrelated to the page above, calculated results:
<<<
One bond to hydrogen stretched or pressed: calculated positions (bohr) and forces (hartree/bohr, ±0.00018); atoms in the order of the SMILES, hydrogens last

molecule	bond	relaxed length (bohr)	length (bohr)	force on H, away from its neighbour (hartree/bohr)	energy above the relaxed shape (hartree)
C#CCC/C(O)=C\Cl	C1–H9	2.009	2.610	-0.1069	0.0430

C#CCC/C(O)=C\Cl:

atom x y z Fx Fy Fz
C1 3.771 -0.741 -3.753 0.0997 -0.0366 -0.0309
C2 1.719 0.050 -3.156 -0.0029 0.0013 0.0006
C3 -0.773 0.939 -2.354 -0.0008 0.0002 0.0002
C4 -1.851 -0.582 -0.126 0.0000 -0.0002 -0.0002
C5 -0.281 -0.393 2.215 0.0004 -0.0002 -0.0002
O6 1.928 -1.733 2.271 -0.0002 0.0002 0.0001
C7 -0.886 0.908 4.290 0.0000 0.0000 0.0001
Cl8 -3.674 2.570 4.597 -0.0003 0.0000 0.0001
H9 6.125 -1.596 -4.488 -0.0964 0.0350 0.0301
H10 -0.649 2.928 -1.829 0.0000 -0.0001 0.0000
H11 -2.069 0.802 -3.950 0.0002 0.0001 0.0001
H12 -1.988 -2.569 -0.661 0.0000 0.0001 0.0000
H13 -3.745 0.105 0.275 0.0000 0.0000 0.0000
H14 2.579 -1.851 0.574 0.0001 0.0000 -0.0002
H15 0.335 0.966 5.918 0.0001 0.0001 0.0000


## Bonds broken and formed (computed, gas phase, 298.15 K, bond dissociation enthalpies in kJ/mol, ±2 kJ/mol)

CCC(=S)CC(N)=O + hydrogen peroxide (OO) → NC(=O)CO + CCC(O)=S
Broken: C-C in CCC(=S)CC(N)=O 336.8, O-O in hydrogen peroxide (OO) 209.5
Formed: C-O in NC(=O)CO 385.9, C-O in CCC(O)=S 433.8
ΔH = 546.3 - 819.7 = -273.4 kJ/mol


## Calculated reaction energies (isolated molecules, 298.15 K, ±0.8 kcal/mol)

reaction: ΔH (kcal/mol); Gibbs energy of reaction (kcal/mol)
- C1=CC(Oc2ccccc2)C=CO1 + [H][H] → C1=CC(Oc2ccccc2)CCO1: -25.4; -16.4
- C1=CC(Oc2ccccc2)C=CO1 + BrBr → BrC1OC=CC(Oc2ccccc2)C1Br: -23.4; -11.3
- COC(=O)c1ccc(F)nn1 + O[N+](=O)[O-] → COC(=O)c1cc([N+](=O)[O-])c(F)nn1 + O: -18.4; -17.1
- COC(=O)c1ccc(F)nn1 + ClCl → COC(=O)c1cc(Cl)c(F)nn1 + Cl: -25.5; -25.0
>>>

Do you currently own Kansas City residential real estate in non-traditional circumstances? No problem!

Blue Clover Investments can sell your home, even if it is:

  • A fixer-upper
  • Tied to divorce proceedings
  • In pre-foreclosure
  • An inheritance or probate property

Take the First Steps to Sell Your House Fast

One conversation is all it takes to find options for selling your home. It’s a simple 1-2-3 process.

  1. Call Blue Clover Investments and provide a little bit of information about the property.
  2. Communicate your preferred timeline and goals of the sale.
  3. Our team will provide you with your options for selling your home, including a quick cash close option.

If you decide to work with Blue Clover Investments, you can experience concierge-level service first-hand for the sale of your Kansas City residential real estate. Call us today at (913) 237-5959 or email us using the contact form on our website.

Be sure to refer to our FAQ section and blog for more information about the Kansas City residential real estate market.